== Given ==
+++
Interaction energies, calculated (gas phase, molecules kept rigid in the shapes that they have in contact, zero with the same shapes far apart, from a machine-learned potential, ±0.004 eV)

CNC(C)=O and N#N, C···N:

{"distance_angstrom": 2.86, "energy_ev": -0.020}
{"distance_angstrom": 3.06, "energy_ev": -0.059}
{"distance_angstrom": 3.26, "energy_ev": -0.068}
{"distance_angstrom": 3.46, "energy_ev": -0.063}
{"distance_angstrom": 3.66, "energy_ev": -0.054}
{"distance_angstrom": 3.96, "energy_ev": -0.040}
{"distance_angstrom": 4.26, "energy_ev": -0.029}
{"distance_angstrom": 4.76, "energy_ev": -0.017}
{"distance_angstrom": 5.26, "energy_ev": -0.009}
{"distance_angstrom": 6.26, "energy_ev": -0.004}
{"distance_angstrom": 7.26, "energy_ev": -0.002}
{"distance_angstrom": 9.26, "energy_ev": 0.000}

Fc1ccon1 and Nc1ccccc1, O···C:

{"distance_angstrom": 2.78, "energy_ev": -0.132}
{"distance_angstrom": 2.98, "energy_ev": -0.223}
{"distance_angstrom": 3.18, "energy_ev": -0.244}
{"distance_angstrom": 3.38, "energy_ev": -0.232}
{"distance_angstrom": 3.58, "energy_ev": -0.207}
{"distance_angstrom": 3.88, "energy_ev": -0.165}
{"distance_angstrom": 4.18, "energy_ev": -0.128}
{"distance_angstrom": 4.68, "energy_ev": -0.084}
{"distance_angstrom": 5.18, "energy_ev": -0.056}
{"distance_angstrom": 6.18, "energy_ev": -0.027}
{"distance_angstrom": 7.18, "energy_ev": -0.015}
{"distance_angstrom": 9.18, "energy_ev": -0.005}

-----

Computed bonds broken and formed (gas phase, 298.15 K, bond dissociation enthalpies in kcal/mol, from a machine-learned potential, ±0.5 kcal/mol)

CCCC(=O)CC(C)C + OO -> O + CC(C)CC(=O)CCCO; broken H-C in CCCC(=O)CC(C)C 101.6, O-O in OO 50.1; formed H-O in O 118.6, C-O in CC(C)CC(=O)CCCO 95.5; ΔH 151.7 - 214.1 = -62.4 kcal/mol
+++

== Exercise ==
Which lines before this have "Nc1ccccc1" in them? List them unchanged.

== Solution ==
Fc1ccon1 and Nc1ccccc1, O···C:

Wednesday, 31 December 2008
Happy New Year
I will shortly be signing off for the evening, so thought I would wish everyone a Happy New Year:
May the champagne flow freely this evening (and tomorrow if you wish) and may you all have a happy, healthy and prosperous 2009.
We will be having a quiet family day tomorrow, eating and drinking and playing silly games with our gorgeous daughter. It's great having kids, it's a time when we adults can be silly and it doesn't really matter who's watching!! Mind you, I've been acting like a kid for years.
Happy New Year - may it be a good one for you!
Kathryn, Lazy Daisy xx
Thursday, 18 December 2008
New Stockist - Ewe and Me

I also took a trip to Caledonian Craft Connections in Nairn yesterday to drop off another selection of my jewellery. The Labyrinth pendants have sold extremely well - they had sold out. Unfortunately I didn't have any fused glass fish panels to give them, these have also sold out and have been really popular.
I'm slowing down now coming up for Christmas - thankfully. All my Christmas Fairs have finished and have to say, although I enjoy attending them and selling my jewellery, it can be very tiring. I've been exhausted and then came down with the dreaded sickness bug. I have been so busy making stock and visiting my retail outlets that I haven't had time to do much of my Christmas shopping.
Kathryn, Lazy Daisy
Saturday, 6 December 2008
Happy 60th Mum

It's my mum's 60th birthday tomorrow, but she's having a surprise party tonight at my sister's house. Unfortunately, living so far away, we couldn't be there, but I'm sure it will be great fun. I put her picture in the paper (the one above) - when she was a wee girl.
As a special present to my mum, I made this pendant from fine silver and imprinted my daughter's fingerprints into one of the hearts. I connected the two hearts together, the smaller one in front and attached to a necklace. Now my mum will always remember her grandaughter wherever she goes - she's wearing her fingerprints on her jewellery.
This is a new line of jewellery I will be doing - keepsake fingerprint jewellery. They make great special presents for mums, dads, grand parents.
I'm back at Delgatie Castle tomorrow for their last Christmas Fair. I hope it will be nice and busy.
Kathryn, Lazy Daisy
Wednesday, 3 December 2008
It's snowing again - White Christmas
We couldn't resist playing in the snow today - my daughter had a great time, even though it was freezing.
Even duckie thought it was cold!!
Had a good night tonight - I attended Clarks Pharmacy in Keith for their late night Christmas shopping, it was their 10% discount night. They now stock Lazy Daisy Glass and sold some of my pieces this evening. I'm thrilled that they are now stocking my jewellery.
Kathryn, Lazy Daisy
Tuesday, 2 December 2008
Christmas Fair - Delgatie Castle
I attended the first weekend at Delgatie Castle and it was certainly like Christmas. I decided to stay on site just in case it was bad weather - Turriff can be pretty bad to get to if it snows. As accommodation was cheap, I asked if the OH and daughter could also stay. We had a great weekend, staying on an estate. Woke up to this scenery on Saturday - it was absolutely freezing (-7 degrees).
There was thick frost under foot and it simply didn't budge all weekend. I thought the attendance at the castle was low, but I know the people next to me did very well, so people were spending. I couldn't make the second weekend due to another booking on 6th December at Bishopmill Hall in Elgin. The stallholders next to me at Delgatie Castle offered to look after my stall if I could leave it there. What a great offer. So I decided to leave half of my stock at the castle and return on Sunday 7th and attend the Elgin venue on Saturday. What great people stallholders are - very helpful and friendly.
Kathryn, Lazy Daisy
Sunday, 23 November 2008
Woke up to this - It's snowing
Woke up Saturday morning to a crisp white scene. It was fantastic as I love snow, but only for playing in. Unfortunately I had to drive to Elgin Library to their Christmas craft fair. I was dreading it. I panic and get very tense when driving in snow. I set off to Keith to join the main A96. We live in a rural hamlet which is five miles from anywhere, so the road to Keith can be a bit tricky. And sure enough, it was. I couldn't go any faster than 30 miles an hour, even dropping to 20 in places. I made it to the fair in one piece and had a good day. However, the journey was another tricky one. Had to have a few rums to calm the nerves (medicinal purposes). Sunday was still snowy and we had more snow over night. I took some photos to show you the scenery from our house - it is quite spectacular. Attended another fair today, but wasn't as successful. I don't think anyone wanted to venture out in the cold snowy weather. The roads were not half as bad today, so a huge relief.
Friday, 21 November 2008
New Retail Outlet - Caledonian Craft Connections
My stock is now available at the Caledonian Craft Connections in Nairn, The Highlands. I met with Pat and Marie on Wednesday and discussed my items and they were happy with my creations so are now available in their shop. They have already sold a couple of items - fantastic news. I have also received some positive feedback from them. It's a great shop with a good variety of craft work, including feltwork, wood, jewellery, paintings, stained glass and they now stock wool also. They have a separate area with all their wools and can say they have a good selection. If you are ever in Nairn, do stop by the shop to have a peek.
Kathryn, Lazy Daisy xx
Butterfly Giveaway - Winner
I would like to thank all those who participated and left wonderful messages.
Kathryn, Lazy Daisy xx
Thursday, 13 November 2008
1000th Blog Visit - Giveaway
Wednesday, 12 November 2008
Tweed Purse and Matching Corsage
Sunday, 9 November 2008
Handmade Felted Bags and Accessories
I attended a soup and sweet and craft fair today at Newmill, Keith. Met up with some fellow friends and craftmakers and had a good natter. It's quite a small crafting community in this area so you get to know everyone fairly quickly. I particularly like the scottie dog handbag, pink daisy bag and the iPod covers - all knitted/felted. I recently bought a glasses case (blogged earlier about that product) and these make great stocking fillers.
They are made by Rhoda MacKenzie and Astrid Bowie - they are quite new to the craft circuit, but their work is very good and also very popular. Now what girl doesn't like handbags??
Lazy Daisy xx
Wednesday, 5 November 2008
My Stock on Folksy and Etsy
Friday, 31 October 2008
Happy Halloween
Wednesday, 29 October 2008
Jewellery Party - Dichroic Glass
Latest Stockist of Lazy Daisy Glass Jewellery
Kathryn, Lazy Daisy x
Saturday, 25 October 2008
Halloween Giveaway - Winners
Wednesday, 22 October 2008
Glass Fusing Workshop - update
Tuesday, 21 October 2008
I've Been Tagged
1) Link to your tagger and list all these rules in your blog.
2) Share 7 facts about yourself on your blog, some random, some weird.
3) Tag 7 people at the end of your post by including links to their blogs.
4) Let them know they have been tagged by leaving a comment on their blogs.
It took a whole day to try and think of these facts, I hope you like them:
1) I met and shook hands with Tom Cruise in London when I worked there (he's not that short!). We had a chat and got his autograph
2) Had my first McDonalds hot fruit pie in 1975 when I lived in Hong Kong.
3) Swam with turtles in Barbados 2 years ago (in their natural environment, not in captivity)
4) Whilst attending my cousins wedding at Falmouth Hotel, Cornwall (many years ago), Pete Townsend (The Who) joined in with photo shoots
5) I was once a beauty queen (yes, really) and was crowned by Laurie Quayle, TV presenter of TSW (that's how long ago it was)
6) Bumped into Jerry Springer on Park Lane, London on the way home from work one evening. He was walking along on his own and we had a brief chat.....Jerry, Jerry
7) I would like to retire to somewhere hot and sunny - I love the caribbean
I am going to tag the following bloggers:
I hope you found this fun and interesting
Kathryn, Lazy Daisy
Saturday, 18 October 2008
Does anyone Twitter?
Kathryn, Lazy Daisy
Glass Fusing Workshop - Puddleduck Patch
Kathryn, Lazy Daisy
Wednesday, 15 October 2008
Felted Picture - Dexter & Magnum
Tuesday, 14 October 2008
Holiday in Cornwall
Monday, 6 October 2008
Felt Specs Case
Tuesday, 30 September 2008
Halloween Giveaway - Freebie
I'm giving two lucky people the chance of winning these dichroic glass pendants (one per person, design chosen at random). They are made from pumpkin orange glass with dichroic accents fused into them.
I have entered them into the Crafteroo Halloween Challenge, but thought it would be great if you could win them.
All you have to do is simply leave a 'nice' comment on this blog post between now and 24th October and two names will be drawn from a hat. Just in time for them to be sent to you and worn on Halloween Night ..... OOOOoooooooo.
Good luck
Kathryn, Lazy Daisy
Friday, 26 September 2008
New Stock Added to my Website
Tuesday, 16 September 2008
Oh I do like to be beside the seaside.....
Saturday, 13 September 2008
Art and Craft Exhibition, Boharm Hall
Friday, 12 September 2008
Beside the Sea - Fused Glass
Tuesday, 9 September 2008
Dundee Festival - What an Artist
Dundee Festival - Mixing with the Rich and Famous
Monday, 8 September 2008
The Great British Craft Tour
Saturday, 30 August 2008
New Items - Labyrinth (Electric Blue)
Let me know what you think - it will be interesting to hear your feedback.
I will hopefully be adding some more shortly. I a little short of time at the moment as I am busy building up stock for my 3 day event in Dundee - yikes! Panic springs to mind. Once this event is over I should be able to relax a little!